Input:
+++
Relaxed crystal structure (computed, from a machine-learned potential, ±0.7 kcal/mol per atom)

### Cs2NaAuBr6
Space group Fm-3m (No. 225), 40 atoms in the conventional cell
Cell: a = 10.869 Å
Cs ×8 at 0.2500 0.2500 0.7500; neighbours 12 Br at 3.84 Å
Na ×4 at 0.0000 0.5000 0.0000; neighbours 6 Br at 2.83 Å
Au ×4 at 0.0000 0.0000 0.0000; neighbours 6 Br at 2.60 Å
Br ×24 at 0.7396 0.5000 0.0000; neighbours 1 Au at 2.60 Å, 1 Na at 2.83 Å, 4 Cs at 3.84 Å
Volume 321.0 Å³ per formula unit, formation energy -267 kcal/mol


Relaxed crystal structures (calculated, from a machine-learned potential, ±0.7 kcal/mol per atom)

Sr4Hf3O10
Space group Cmce (No. 64), 68 atoms in the conventional cell
Cell: a = 29.513 Å, b = 5.716 Å, c = 5.716 Å
Sr ×8 at 0.0697 0.5000 0.5000; neighbours 12 O at 2.59–3.22 Å
Sr ×8 at 0.2943 0.0000 0.5000; neighbours 9 O at 2.44–3.12 Å
Hf ×4 at 0.5000 0.5000 0.5000; neighbours 6 O at 2.07 Å
Hf ×8 at 0.1411 0.0000 0.5000; neighbours 6 O at 2.06–2.09 Å
O ×8 at 0.0702 0.0000 0.5000; neighbours 2 Hf at 2.07–2.09 Å, 4 Sr at 2.86 Å
O ×8 at 0.2115 0.0000 0.5000; neighbours 1 Hf at 2.08 Å, 5 Sr at 2.44–2.86 Å
O ×8 at 0.5000 0.1938 0.3062; neighbours 2 Hf at 2.07 Å, 4 Sr at 2.59–3.22 Å
O ×16 at 0.3602 0.8016 0.3016; neighbours 2 Hf at 2.06 Å, 4 Sr at 2.52–3.20 Å
Volume 241.0 Å³ per formula unit, formation energy -1429 kcal/mol

SrHfO3
Space group Cmcm (No. 63), 40 atoms in the conventional cell
Cell: a = 8.106 Å, b = 8.200 Å, c = 8.165 Å
Sr ×4 at 0.0000 0.5106 0.2500; neighbours 12 O at 2.50–3.23 Å
Sr ×4 at 0.0000 0.0068 0.2500; neighbours 12 O at 2.67–3.39 Å
Hf ×8 at 0.7500 0.7500 0.5000; neighbours 6 O at 2.07 Å
O ×8 at 0.2053 0.7457 0.2500; neighbours 2 Hf at 2.07 Å, 4 Sr at 2.55–3.23 Å
O ×8 at 0.0000 0.2853 0.0433; neighbours 2 Hf at 2.08 Å, 4 Sr at 2.50–3.39 Å
O ×8 at 0.7879 0.0000 0.5000; neighbours 2 Hf at 2.07 Å, 4 Sr at 2.67–3.10 Å
Volume 67.8 Å³ per formula unit, formation energy -430 kcal/mol

SrHfO3
Space group I4/mcm (No. 140), 20 atoms in the conventional cell
Cell: a = 5.725 Å, c = 8.279 Å
Sr ×4 at 0.5000 0.0000 0.2500; neighbours 12 O at 2.60–3.22 Å
Hf ×4 at 0.5000 0.5000 0.0000; neighbours 6 O at 2.07 Å
O ×8 at 0.1947 0.6947 0.0000; neighbours 2 Hf at 2.07 Å, 4 Sr at 2.60–3.22 Å
O ×4 at 0.5000 0.5000 0.2500; neighbours 2 Hf at 2.07 Å, 4 Sr at 2.86 Å
Volume 67.8 Å³ per formula unit, formation energy -430 kcal/mol
Same arrangement of atoms: KMnF3, BaTbO3, SrSnO3, Cr3AsN

Sr2Hf7O16
Space group R-3 (No. 148), 75 atoms in the conventional cell
Cell: a = 6.360 Å, c = 26.617 Å
Sr ×6 at 0.3333 0.6667 0.3329; neighbours 8 O at 2.55–2.60 Å
Hf ×3 at 0.0000 0.0000 0.0000; neighbours 6 O at 2.09 Å
Hf ×18 at 0.3700 0.0024 0.1152; neighbours 7 O at 2.02–2.30 Å
O ×6 at 0.6667 0.3333 0.0970; neighbours 3 Hf at 2.06 Å, 1 Sr at 2.59 Å
O ×18 at 0.2792 0.0050 0.0424; neighbours 2 Hf at 2.02–2.09 Å, 2 Sr at 2.57–2.60 Å
O ×18 at 0.3924 0.0466 0.1967; neighbours 4 Hf at 2.14–2.30 Å
O ×6 at 0.3333 0.6667 0.0963; neighbours 3 Hf at 2.09 Å, 1 Sr at 2.55 Å
Volume 310.8 Å³ per formula unit, formation energy -2201 kcal/mol
Same arrangement of atoms: Ba2Zr7O16, Ca2Hf7O16, Sr2Zr7O16, Ba2Hf7O16

Sr3Hf2O7
Space group I4/mmm (No. 139), 24 atoms in the conventional cell
Cell: a = 4.098 Å, c = 20.848 Å
Sr ×2 at 0.5000 0.5000 0.0000; neighbours 12 O at 2.89 Å
Sr ×4 at 0.0000 0.0000 0.6864; neighbours 9 O at 2.40–2.91 Å
Hf ×4 at 0.0000 0.0000 0.9004; neighbours 6 O at 2.05–2.08 Å
O ×2 at 0.0000 0.0000 0.0000; neighbours 2 Hf at 2.08 Å, 4 Sr at 2.90 Å
+++

To do:
Count the lines before this that hold "R-3".

Result:
1